BCIT Student Association Council Meeting Minutes Monday, November 9, 2009 Executives:
Christina Ramage, President Joseph Prophet, VP Finance & Administration Peter Smith, VP Campus Life Aman Khangura, VP of Student Affairs Amanda Eyolfson, VP Public Relations & Marketing Robby Basi, Transportation, Construction & the Environment Chair Tim DeVolder, ATC Chair Billy Moore, Business Chair Kristina Gao, Health Sciences Chair Mathew Brownell, Manufacturing, Electronics and Industrial Processes Chair
Scott Larson-Zutter Marc Edgett Jamie Bentien Serina Khangura Michal Harrison Jeff Chen Jill Hidalgo Karly Hepiditch
Caroline Gagnon, Director
Upkar Rai Shayne Laye
Geoff Littler, Outreach Coordinator
Sean Owen Josh Nelson Christopher Peacock Kathryn Cleven Clayton Sayer Patrick Switzer Gurnoor Grewal Jim Moore
5.1. Meeting Called to Order The Chairperson, Christine Ramage, called the meeting to order at 5:47m. (30 voting members). 5.2. Acceptance of the Agenda It was moved that the following agenda be accepted with the following addition: 5.4. Guest Speaker – Geoff Littler, Outreach Coordinator 5.9.3 De-sanction of AIBA club Moved by: Joseph Prophet Seconded by: Tim De Volder 30/0/0 Carried 5.3. Acceptance of the Minutes from October 9, 2009 Be it resolved that the minutes from October 9, 2009 be accepted as distributed. Moved by: Joseph Prophet Seconded by: Clayton Sayer 30/0/0 Carried
Guest Speaker: Geoff Littler – Outreach Coordinator
Geoff explains two events: 1) The Gift of Choice Annual Campaign matches 30 students and their family with donors for the creation of holiday hampers. The campaign has already started and ends on December 9. Packages are available describing how students can be involved. Donors do not have to be individual but also groups (sets, clubs) can get together to donate. If individuals want to donate, they can do so via the Uconnect. This program has been running for 5 years. 2) The White Rose Campaign commemorates the event around the Montreal massacre. The event is not only addressing violence against women but is addressing violence in general. The event will be on December 6, in the Great Hall and also at ATC. Volunteers are needed, and time commitment could be depending on students’ availability. Please contact Geoff for further information at outreach@bcitsa.ca for information about these events. 5.5.
Executive Progress Report
Update: Christine: • The AGM is scheduled for November 23 starting at 5:45. All students are welcomed and can vote. Christine distributes the final report and indicates that if students have questions about understanding the financials, they can contact Joseph, Christine, Caroline or Roland. Aman: • She had a meeting with Bill Howorth and Christina Batstone about revision of the Academic Appeal Policy. The group is looking for quality feedback from students, via a focus group. Aman will bring the issue back to next Council meeting. Mat: •
Mat has been working on extending computer lab hours in SW9 to a 24-hour space. He is waiting for the Dean’s response.
Peter: • Aman, Amanda and Peter are in the process of organizing the Toon-in Campaign. • SIFE is organizing a food drive. • Real Estate club has scheduled Bob Rennie for a presentation on November 18 room 1021 SW1 starting at 3:15pm. Real Estate club members and other students are welcomed. Only 80 spaces are available. Contact the club or Peter for further information. Tim: •
Tim is working on their annual events.
Upkar (presented by Christine): •
12 mentors and protégés have been paired up. Interviews were conducted and training sessions are scheduled for November 25.
5.6. Councillors’ Open Forum • Clayton – When is the meeting with Val and Pat scheduled? Would students in residence qualify for the U-pass? Billy – The meeting is scheduled for next week. As long as residence students qualify by being full-time. • Jill – How do students respond to the Link? Christine – Emails are found on the second page of the Link. • Clayton – How long is the AGM? Christine – around 20 minutes. 5.7. • •
• •
Question Period
Mat – When would the Upass be established? Billy - It has been legislated for next September 2010. Christina – How would the new facility request protocol work so that we know the status of each request? Caroline – Once entered in Lotus notes, people that are picking up these requests update them on a regular basis. Bev will be able to view the status of these requests. Clayton – One of the issues around the Upass was the establishment of a bus loop. Will this be a problem? Billy – It should not be. Serina – Is the REA speaker event open for only for BCIT students? Peter assumes yes given the space limitation.
Unfinished Business
5.8.1 Microwave Committee Update Joseph explained that the process of requesting a quote is underway. The committee hopes that this project could be implemented in January. 5.9.
New Business
Business Committee Appointment
Joseph explains the role of the committee is looking for 3 Councillors to sit on these committees. Volunteers: Marc Edgett, Serina Khangura, Patrick Switzer, Jamie Bentien 5.9.2
Service Committee Appointment
Volunteers: Scott Larson- Zutter, Josh Nelson, Christopher Peacock, Jill Hidalgo, Kathryn Cleven, Sharry Cu
De-sanction of AIBA club
Peter explains that Council must de-sanction Clubs. For the past 2 years, the AIBA club has had no activity and therefore the money in their bank account is wasting away. Motion: Be it resolved that Council de-sanctions the AIBA and dissolves the club’s bank balance into the SA account. Moved by: Peter Smith Seconded by: Scott Larson- Zutter 30/0/0 Carried Question: Clayton – How many years since the last activity and what is the outstanding amount in their account? Peter – at least 2 years, and he is unaware of the exact amount. Motion: Call the question Moved by: Bill Moore 26/0/3
Seconded by: Joseph Prophet
5.10. Next Meeting Next meeting is scheduled for Monday November 23, 2009 at 5:45pm in the Council Chamber. The AGM will be start and Council will follow 5.11. Meeting adjourned It was moved by Mat Brownell and seconded by Peter Smith that the meeting be adjourned at 6:30pm. 30/0/0 Carried
Council Meeting Agenda Monday November 9th, 2009 5:30-7:30pm 5.1 Meeting called to order 5.2 Acceptance of the Agenda 5.3 Acceptance of the Minutes from October 26th, 2009 5.4 Guest Speakers 5.5 Progress Reports: Executives 5.6 Councillor Forum 5.7 Question Period 5.8 Unfinished Business 5.8.1 Microwave Committee Update 5.9 New Business 5.9.1 Business Committee Appointment 5.9.2 Services Committee Appointment 5.10 Next Meeting November 23th, 2009 5.11 Meeting Adjourned
PROGRESS REPORT FOR – Aman Khangura Last updated: Nov. 4th, 2009 Date of Introduction
Action or Outstanding Issue
Increase Awareness of SA
Policy and Advocacy Promotion
Increase Awareness of SA
Status The next issue of the Link paper will feature the first Financial Management article. The column will be titled “Eff Emm Gee Tee”. Currently working with Amanda Eyolfson, and Peter Smith – in pre-planning stage. Meeting scheduled with Christina and Bill Howorth Friday November 6th to discuss possible alternatives for increasing policy and advocacy awareness. The next issue of the Link paper will feature the first Financial Management article. The column will be titled “Eff Emm Gee Tee”.
PROGRESS REPORT FOR – Amanda Eyolfson Last updated: Nov. 4th, 2009 Date of Introduction
Action or Outstanding Issue
The Link
No Update
Alumni Relations
No Update
Event Planning
No Update
PROGRESS REPORT FOR – Bill Moore Last updated: Nov. 4th, 2009 Date of Introduction
Action or Outstanding Issue
Set Reps
Status Approved for sure. Meeting with Val Karpinsky, Pat Matthew, and myself to discuss BCIT’s specific criteria going forward. Later this month, we will meet with the Honourable Shirley Bond, Minster of Transportation for the BC Provincial Government. Glen Magel and I met to discuss parking issues; we were able to solve the issue of motorcycle parking, however, not the lot seven expansion or any online purchasing issues. The next School of Business Set Rep meeting will be held on November 18, 2009. The guests will include Kevin Wainwright, BBA Program Head. The goal of this meeting is to attract at least 100 hundred students (everyone is welcome, plus Set Reps) to encourage student participation at BCIT after diploma completion. Additionally, I cannot continue to ignore Professor Mug’s service complaints from my school. I will be asking students for input regarding pub this BCITSA service.
PROGRESS REPORT FOR – Christine Ramage Last updated: Nov. 4th, 2009
Date of Introduction
Action or Outstanding Issue
Support of fellow Executives Objectives
Attended CHBS first Set Rep meeting and brought attention to SA services Working with VP Finance on presentation of Set Rep awards at BCIT ceremonies
SW1 Renovations
Representing student voice and ideals on upcoming renovations
Transition Documents
To revive Transition packages
PROGRESS REPORT FOR – Joseph Prophet Last updated: Nov. 4th, 2009 Date of Introduction
Action or Outstanding Issue
Downtown Microwaves
Monthly Finance Report
Status • •
Currently reviewing electrical situation at Downtown Campus Took input from councillors and chairs, and are reviewing a better template to conduct the monthly finance report.
PROGRESS REPORT FOR – Kristina Gao Last updated: Nov. 4th, 2009 Date of Introduction
Action or Outstanding Issue
Build a sense of ‘community’ among the SOHS programs
Oct. 2009
SOHS October Set Rep Meeting
Status •
No Update The meeting took place on Oct. 30th. Set Reps reported a number of facility issues, which have been reported to BCIT for follow up. A few Set Reps also reported issues specific to their
Oct. 30, 2009
SOHS 2nd Annual Food Drive
programs, and those have been reported to the Dean of SOHS, who will ask the Associate Dean to follow up with these issues. Last year, the 1st annual SOHS Food Drive took place around the third week of January (during the winter term). This will likely run into conflict with the Toon-in campaign. Therefore the Chair has asked Set Reps when they would like to do the Food Drive. The majority of Set Reps presented liked the idea of a longer duration from January to February. The Chair will work out the details for specific time line and sign up, and will present it to the Set Rep in the upcoming monthly meeting.
PROGRESS REPORT FOR – Mat Brownell Last updated: Nov. 4th, 2009 Date of Introduction
Action or Outstanding Issue
Status •
Lounge Space Improvement
• • •
Security in SW-9
• •
Inter-school Relations
• •
BCIT has pulled funding for lounge space improvements. Working on getting an SA funded lounge. BCIT has agreed to give space to the SA Legal documents are being prepared and further status is TBA Official hours of operation for SW9 are 7-9:30, but may be opened earlier than 7 on some days, and will close later if there are classes. SW9 is being regularly patrolled by security. BCIT has said that there is no possibility for camera installations as there are no funds available. Looking into possibility of having the computer lab opened during building hours Spoken with Mike (Bar Manager), Event to take place Nov 27th
• •
For School of MEIP Look for posters next week and talk to your set reps for tickets
PROGRESS REPORT FOR – Peter Smith Last updated: Nov. 4th, 2009 Date of Introduction
Action or Outstanding Issue
Toon-In Campaign
Meeting with BCIT Foundation Oct 26
Inactive student clubs
Clubs Committee Meeting
HRA display case
De-sanction the AIBA and dissolve bank balance back into SA account • SIFE – Food drive for food bank (coming weeks) • REA – Bob Rennie guest speaker (Nov 18th @ 3:15, SW1 1021) Requesting information/approval for glass display case in SE6 (similar to SIFE, MA, AIM, etc)
PROGRESS REPORT FOR – Robby Basi Last updated: Nov. 4th, 2009 Date of Introduction September
Action or Outstanding Issue
Set Rep Involvement
I have booked my next Set Rep meeting for November 18 and have continuously received more contacts for Set Reps from program heads. I will be expecting a lot more people this time round.
PROGRESS REPORT FOR – Tim De Volder Last updated: Oct. 21st, 2009 Date of Introduction
Action or Outstanding Issue
PROGRESS REPORT FOR - Upkar Rai Last updated: Oct. 22nd, 2009 Date of Introduction
Action or Outstanding Issue
Status • •
Last interviews finished on Friday (Nov 6th) List of Mentors has been created and we are short listing the best possible individuals. Training for Mentors and Students scheduled for Friday 25th Nov 2009 at 5:30 pm .

== Task ==
Keep only the lines further on with "isolated".

== Data ==
____________
Bonds broken and formed, calculated (isolated molecules, 298.15 K, bond dissociation enthalpies in kJ/mol, from a machine-learned potential, ±2 kJ/mol):

C=COC(C=CCOC)OC + water (O) -> C=COC(C=CCO)OC + methanol (CO)
Broken: C-O in C=COC(C=CCOC)OC 294.2, O-H in water (O) 496.4
Formed: C-O in C=COC(C=CCO)OC 331.9, O-H in methanol (CO) 438.1
ΔH = 790.6 - 770.0 = 20.6 kJ/mol
____________

== Answer ==
Bonds broken and formed, calculated (isolated molecules, 298.15 K, bond dissociation enthalpies in kJ/mol, from a machine-learned potential, ±2 kJ/mol):